'''
Relaxed crystal structures (calculated, ±0.05 eV per atom)

ZnMoO3
Space group Pnma (No. 62), 20 atoms in the conventional cell
Cell: a = 5.232 Å, b = 7.723 Å, c = 5.202 Å
Zn ×4 at 0.5242 0.2500 0.0159; neighbours 4 O at 2.01–2.05 Å
Mo ×4 at 0.5000 0.0000 0.5000; neighbours 6 O at 1.98–2.08 Å
O ×4 at 0.0960 0.7500 0.8839; neighbours 2 Zn at 2.01–2.05 Å, 2 Mo at 2.08 Å
O ×8 at 0.8248 0.4344 0.6676; neighbours 2 Mo at 1.98–2.02 Å, 1 Zn at 2.01 Å
Volume 52.6 Å³ per formula unit, formation energy -8.85 eV per formula unit

TlIn3
Space group P4/mmm (No. 123), 4 atoms in the conventional cell
Cell: a = 3.314 Å, c = 9.477 Å
Tl ×1 at 0.5000 0.5000 0.0000; neighbours 4 Tl at 3.31 Å, 8 In at 3.37 Å
In ×2 at 0.0000 0.0000 0.7440; neighbours 8 In at 3.29–3.31 Å, 4 Tl at 3.37 Å
In ×1 at 0.5000 0.5000 0.5000; neighbours 12 In at 3.29–3.31 Å
Volume 104.1 Å³ per formula unit, formation energy 0.03 eV per formula unit
Same arrangement of atoms: Pt3Hg, FeCu3

Rb4Te2S8O15
Space group P1 (No. 1), 116 atoms in the conventional cell
Cell: a = 8.827 Å, b = 12.419 Å, c = 20.709 Å, α = 89.63 °, β = 86.39 °, γ = 87.30 °
Rb: neighbours 7 to 10 O at 2.71–3.74 Å, 0 to 4 S at 3.47–4.25 Å
Te: neighbours 0 to 2 O at 1.80–2.22 Å, 2 S at 2.37–2.83 Å
S: neighbours 1 S at 2.10–2.22 Å, 0 to 1 Te at 2.37–2.83 Å, 0 to 3 Rb at 3.47–4.25 Å, 0 to 3 O at 1.43–1.57 Å
O: neighbours 0 to 1 S at 1.43–1.57 Å, 0 to 3 Rb at 2.71–3.74 Å, 0 to 2 Te at 1.80–2.22 Å
Volume 565.8 Å³ per formula unit, formation energy -35.29 eV per formula unit

---

Relaxed crystal structures (±5 kJ/mol per atom)

### RbLiWO5
Space group Pbca (No. 61), 64 atoms in the conventional cell
Cell: a = 6.840 Å, b = 12.562 Å, c = 11.745 Å
Rb ×8; neighbours 10 O at 2.83–3.52 Å
Li ×8; neighbours 4 O at 1.88–2.05 Å
W ×8; neighbours 4 O at 1.76–1.81 Å
O ×8; neighbours 1 W at 1.78 Å, 1 Li at 1.91 Å, 2 Rb at 2.95–3.12 Å
O ×8; neighbours 1 W at 1.76 Å, 2 Rb at 2.83–2.86 Å
O ×8; neighbours 1 W at 1.81 Å, 1 Li at 1.92 Å, 2 Rb at 2.99–3.48 Å
O ×8; neighbours 1 Li at 2.05 Å, 2 Rb at 3.02–3.52 Å
O ×8; neighbours 1 W at 1.78 Å, 1 Li at 1.88 Å, 2 Rb at 2.91–3.31 Å
Volume 126.2 Å³ per formula unit, formation energy -1328 kJ/mol

---

### Tm2NiPt
Space group Fm-3m (No. 225), 16 atoms in the conventional cell
Cell: a = 6.735 Å
Tm ×8; neighbours 4 Ni at 2.92 Å, 4 Pt at 2.92 Å, 6 Tm at 3.37 Å
Ni ×4; neighbours 8 Tm at 2.92 Å
Pt ×4; neighbours 8 Tm at 2.92 Å
Volume 76.4 Å³ per formula unit, formation energy -325 kJ/mol

---

### Nb3Pb
Space group Pm-3n (No. 223), 8 atoms in the conventional cell
Cell: a = 5.314 Å
Nb ×6; neighbours 10 Nb at 2.66–3.25 Å, 4 Pb at 2.97 Å
Pb ×2; neighbours 12 Nb at 2.97 Å
Volume 75.0 Å³ per formula unit, formation energy -12 kJ/mol

---

### CaMg2As2
Space group P-3m1 (No. 164), 5 atoms in the conventional cell
Cell: a = 4.331 Å, c = 7.084 Å
Ca ×1; neighbours 6 As at 3.06 Å, 6 Mg at 3.60 Å, 6 Ca at 4.33 Å
Mg ×2; neighbours 4 As at 2.63–2.72 Å, 3 Mg at 3.14 Å, 3 Ca at 3.60 Å
As ×2; neighbours 4 Mg at 2.63–2.72 Å, 3 Ca at 3.06 Å
Volume 115.1 Å³ per formula unit, formation energy -537 kJ/mol
'''

Give each line further up that contains "TlIn3".

TlIn3